Given.
<<<
# Crystal structures (computed, machine-learned potential, ±0.05 eV/atom)

### Li4Mn3Ti3Te2O16
Space group P1 (No. 1), 28 atoms in the conventional cell
Cell: a = 5.915 Å, b = 5.927 Å, c = 10.225 Å, α = 89.73 °, β = 89.75 °, γ = 61.39 °
Li ×1 at 0.3444 0.3158 0.8998; neighbours 4 O at 1.96–2.21 Å
Li ×1 at 0.0204 0.9958 0.9895; neighbours 4 O at 1.87–1.96 Å
Li ×1 at 0.9974 0.9905 0.4918; neighbours 4 O at 1.83–2.02 Å
Li ×1 at 0.6622 0.6722 0.3998; neighbours 4 O at 1.94–2.22 Å
Ti ×1 at 0.3501 0.8053 0.7212; neighbours 6 O at 1.84–2.18 Å, 1 Mn at 2.90 Å
Ti ×1 at 0.1937 0.6700 0.2225; neighbours 6 O at 1.80–2.20 Å
Ti ×1 at 0.1523 0.1930 0.2184; neighbours 6 O at 1.87–2.07 Å
Mn ×1 at 0.6631 0.1587 0.2128; neighbours 6 O at 2.04–2.25 Å
Mn ×1 at 0.8267 0.8416 0.7170; neighbours 6 O at 1.89–2.24 Å
Mn ×1 at 0.8374 0.3354 0.7113; neighbours 6 O at 1.92–2.25 Å, 1 Ti at 2.90 Å
Te ×1 at 0.3369 0.3090 0.4956; neighbours 4 O at 1.90–2.43 Å
Te ×1 at 0.7195 0.6414 0.9934; neighbours 3 O at 1.91–1.96 Å
O ×1 at 0.0030 0.4994 0.3135; neighbours 2 Ti at 1.87–2.06 Å, 1 Li at 1.98 Å
O ×1 at 0.3163 0.3411 0.1151; neighbours 2 Ti at 1.90–2.05 Å, 1 Mn at 2.06 Å, 1 Li at 2.21 Å
O ×1 at 0.0017 0.9966 0.3128; neighbours 1 Li at 1.83 Å, 2 Ti at 1.95–2.01 Å, 1 Mn at 2.04 Å
O ×1 at 0.9923 0.0162 0.8068; neighbours 1 Li at 1.87 Å, 2 Mn at 1.92–1.96 Å, 1 Ti at 2.07 Å
O ×1 at 0.2976 0.8663 0.1193; neighbours 2 Ti at 1.87–1.98 Å, 1 Li at 1.96 Å
O ×1 at 0.6636 0.1561 0.5793; neighbours 1 Te at 1.90 Å, 1 Li at 1.95 Å, 2 Mn at 2.16–2.25 Å
O ×1 at 0.6747 0.6567 0.6171; neighbours 2 Mn at 1.93–2.00 Å, 1 Ti at 1.99 Å, 1 Li at 2.22 Å
O ×1 at 0.9770 0.5125 0.8587; neighbours 1 Te at 1.92 Å, 1 Li at 1.96 Å, 2 Mn at 2.22–2.24 Å
O ×1 at 0.1351 0.7122 0.6187; neighbours 1 Mn at 1.89 Å, 1 Ti at 1.93 Å, 1 Li at 1.94 Å
O ×1 at 0.1654 0.1514 0.6012; neighbours 1 Te at 1.99 Å, 1 Li at 2.02 Å, 1 Mn at 2.05 Å, 1 Ti at 2.18 Å
O ×1 at 0.4704 0.5124 0.3277; neighbours 1 Ti at 1.80 Å, 1 Li at 1.94 Å, 1 Mn at 2.19 Å, 1 Te at 2.43 Å
O ×1 at 0.4446 0.0480 0.3563; neighbours 1 Te at 1.97 Å, 1 Li at 2.02 Å, 1 Ti at 2.07 Å, 1 Mn at 2.25 Å
O ×1 at 0.5121 0.9698 0.8187; neighbours 1 Mn at 1.94 Å, 1 Ti at 1.94 Å, 1 Li at 1.98 Å
O ×1 at 0.5116 0.4998 0.8118; neighbours 1 Ti at 1.84 Å, 1 Mn at 1.98 Å, 1 Li at 2.00 Å
O ×1 at 0.8660 0.8173 0.0870; neighbours 1 Te at 1.91 Å, 1 Li at 1.96 Å, 1 Ti at 2.20 Å, 1 Mn at 2.21 Å
O ×1 at 0.8646 0.3156 0.0908; neighbours 1 Li at 1.96 Å, 1 Te at 1.96 Å, 1 Ti at 1.99 Å, 1 Mn at 2.21 Å
Volume 314.7 Å³ per formula unit, formation energy -2.310 eV/atom

### Ba2HfS4
Space group I4/mmm (No. 139), 14 atoms in the conventional cell
Cell: a = 4.910 Å, c = 15.666 Å
Ba ×4 at 0.5000 0.5000 0.8582; neighbours 9 S at 3.06–3.49 Å
Hf ×2 at 0.5000 0.5000 0.5000; neighbours 6 S at 2.46–2.55 Å
S ×4 at 0.5000 0.0000 0.5000; neighbours 2 Hf at 2.46 Å, 4 Ba at 3.31 Å
S ×4 at 0.0000 0.0000 0.8371; neighbours 1 Hf at 2.55 Å, 5 Ba at 3.06–3.49 Å
Volume 188.9 Å³ per formula unit, formation energy -2.238 eV/atom

### La3FeO6
Space group Cmc2_1 (No. 36), 40 atoms in the conventional cell
Cell: a = 9.364 Å, b = 11.772 Å, c = 5.691 Å
La ×8 at 0.8066 0.1068 0.4644; neighbours 7 O at 2.34–2.72 Å
La ×4 at 0.0000 0.6053 0.9263; neighbours 7 O at 2.41–2.59 Å
Fe ×4 at 0.0000 0.8084 0.5002; neighbours 4 O at 1.88 Å
O ×8 at 0.6593 0.0118 0.1974; neighbours 4 La at 2.34–2.41 Å
O ×8 at 0.8478 0.2600 0.1670; neighbours 1 Fe at 1.89 Å, 3 La at 2.42–2.59 Å
>>>

Exercise.
Repeat everything above word for word.

Solution.
# Crystal structures (computed, machine-learned potential, ±0.05 eV/atom)

### Li4Mn3Ti3Te2O16
Space group P1 (No. 1), 28 atoms in the conventional cell
Cell: a = 5.915 Å, b = 5.927 Å, c = 10.225 Å, α = 89.73 °, β = 89.75 °, γ = 61.39 °
Li ×1 at 0.3444 0.3158 0.8998; neighbours 4 O at 1.96–2.21 Å
Li ×1 at 0.0204 0.9958 0.9895; neighbours 4 O at 1.87–1.96 Å
Li ×1 at 0.9974 0.9905 0.4918; neighbours 4 O at 1.83–2.02 Å
Li ×1 at 0.6622 0.6722 0.3998; neighbours 4 O at 1.94–2.22 Å
Ti ×1 at 0.3501 0.8053 0.7212; neighbours 6 O at 1.84–2.18 Å, 1 Mn at 2.90 Å
Ti ×1 at 0.1937 0.6700 0.2225; neighbours 6 O at 1.80–2.20 Å
Ti ×1 at 0.1523 0.1930 0.2184; neighbours 6 O at 1.87–2.07 Å
Mn ×1 at 0.6631 0.1587 0.2128; neighbours 6 O at 2.04–2.25 Å
Mn ×1 at 0.8267 0.8416 0.7170; neighbours 6 O at 1.89–2.24 Å
Mn ×1 at 0.8374 0.3354 0.7113; neighbours 6 O at 1.92–2.25 Å, 1 Ti at 2.90 Å
Te ×1 at 0.3369 0.3090 0.4956; neighbours 4 O at 1.90–2.43 Å
Te ×1 at 0.7195 0.6414 0.9934; neighbours 3 O at 1.91–1.96 Å
O ×1 at 0.0030 0.4994 0.3135; neighbours 2 Ti at 1.87–2.06 Å, 1 Li at 1.98 Å
O ×1 at 0.3163 0.3411 0.1151; neighbours 2 Ti at 1.90–2.05 Å, 1 Mn at 2.06 Å, 1 Li at 2.21 Å
O ×1 at 0.0017 0.9966 0.3128; neighbours 1 Li at 1.83 Å, 2 Ti at 1.95–2.01 Å, 1 Mn at 2.04 Å
O ×1 at 0.9923 0.0162 0.8068; neighbours 1 Li at 1.87 Å, 2 Mn at 1.92–1.96 Å, 1 Ti at 2.07 Å
O ×1 at 0.2976 0.8663 0.1193; neighbours 2 Ti at 1.87–1.98 Å, 1 Li at 1.96 Å
O ×1 at 0.6636 0.1561 0.5793; neighbours 1 Te at 1.90 Å, 1 Li at 1.95 Å, 2 Mn at 2.16–2.25 Å
O ×1 at 0.6747 0.6567 0.6171; neighbours 2 Mn at 1.93–2.00 Å, 1 Ti at 1.99 Å, 1 Li at 2.22 Å
O ×1 at 0.9770 0.5125 0.8587; neighbours 1 Te at 1.92 Å, 1 Li at 1.96 Å, 2 Mn at 2.22–2.24 Å
O ×1 at 0.1351 0.7122 0.6187; neighbours 1 Mn at 1.89 Å, 1 Ti at 1.93 Å, 1 Li at 1.94 Å
O ×1 at 0.1654 0.1514 0.6012; neighbours 1 Te at 1.99 Å, 1 Li at 2.02 Å, 1 Mn at 2.05 Å, 1 Ti at 2.18 Å
O ×1 at 0.4704 0.5124 0.3277; neighbours 1 Ti at 1.80 Å, 1 Li at 1.94 Å, 1 Mn at 2.19 Å, 1 Te at 2.43 Å
O ×1 at 0.4446 0.0480 0.3563; neighbours 1 Te at 1.97 Å, 1 Li at 2.02 Å, 1 Ti at 2.07 Å, 1 Mn at 2.25 Å
O ×1 at 0.5121 0.9698 0.8187; neighbours 1 Mn at 1.94 Å, 1 Ti at 1.94 Å, 1 Li at 1.98 Å
O ×1 at 0.5116 0.4998 0.8118; neighbours 1 Ti at 1.84 Å, 1 Mn at 1.98 Å, 1 Li at 2.00 Å
O ×1 at 0.8660 0.8173 0.0870; neighbours 1 Te at 1.91 Å, 1 Li at 1.96 Å, 1 Ti at 2.20 Å, 1 Mn at 2.21 Å
O ×1 at 0.8646 0.3156 0.0908; neighbours 1 Li at 1.96 Å, 1 Te at 1.96 Å, 1 Ti at 1.99 Å, 1 Mn at 2.21 Å
Volume 314.7 Å³ per formula unit, formation energy -2.310 eV/atom

### Ba2HfS4
Space group I4/mmm (No. 139), 14 atoms in the conventional cell
Cell: a = 4.910 Å, c = 15.666 Å
Ba ×4 at 0.5000 0.5000 0.8582; neighbours 9 S at 3.06–3.49 Å
Hf ×2 at 0.5000 0.5000 0.5000; neighbours 6 S at 2.46–2.55 Å
S ×4 at 0.5000 0.0000 0.5000; neighbours 2 Hf at 2.46 Å, 4 Ba at 3.31 Å
S ×4 at 0.0000 0.0000 0.8371; neighbours 1 Hf at 2.55 Å, 5 Ba at 3.06–3.49 Å
Volume 188.9 Å³ per formula unit, formation energy -2.238 eV/atom

### La3FeO6
Space group Cmc2_1 (No. 36), 40 atoms in the conventional cell
Cell: a = 9.364 Å, b = 11.772 Å, c = 5.691 Å
La ×8 at 0.8066 0.1068 0.4644; neighbours 7 O at 2.34–2.72 Å
La ×4 at 0.0000 0.6053 0.9263; neighbours 7 O at 2.41–2.59 Å
Fe ×4 at 0.0000 0.8084 0.5002; neighbours 4 O at 1.88 Å
O ×8 at 0.6593 0.0118 0.1974; neighbours 4 La at 2.34–2.41 Å
O ×8 at 0.8478 0.2600 0.1670; neighbours 1 Fe at 1.89 Å, 3 La at 2.42–2.59 Å